In the early 1980s, I was scheduled to be aborted. In a hospital in the city of Hartford, Connecticut, I had an appointment to die. A janitor approached my mother and spoke to her, giving her the strength to walk out.
As I celebrated Women’s History Month, I’ve reflected with gratitude on the rights afforded me. All the rights I possess as a black woman are available to me because my life was spared. If I’d been dismembered through a suction machine or the cruel cutting of a cold instrument, my dreams and potential would have died with me.
Recently, my story of escaping abortion was told in a short film called “Hear from Heaven.” The film shows a journey I took to Selma, Alabama, to protest an illegal abortion clinic that was profiting off low-income women of color. I and other black pro-life female leaders exposed the unjust practice that was taking advantage of vulnerable women.
Society tells us that abortion empowers women. Media personalities, Hollywood celebrities, and pro-choice activists call an act that destroys a living human being a “woman’s right.” We’re told abortion is a personal choice, a private matter, a decision that can bring the promise of a better life. The language of abortion being ‘safe, legal and rare’ has been replaced with the language of ‘abortion positivity’ and ‘reproductive justice.’ While some may assert that no one is ‘pro-abortion,’ abortion is labeled as a ‘social good,’ – and even the sale of various types of pro-abortion paraphernalia is becoming more common.

Choices Ex Director, Rebecca Terrell
As a woman in America, I’m often told supporting women includes accepting their right to legal abortion. In order to belong to the ‘sisterhood,’ I should toe the line and support abortion on demand. Women are fed the message that regardless of morality, the law permits us to decide the fate of children growing inside us. We either agree with the ‘my body, my choice’ rhetoric or face accusations of hating those who share our gender. If we dare believe in women’s empowerment or feminism without support of abortion, we’re mocked or pressured into silence.
I am proudly a pro-life feminist who refuses to agree with the lie that abortion benefits women. Abortion is not an act of empowerment, and it never will be. An abortion procedure is considered a success when the life of a human being is destroyed. An unsuccessful abortion occurs when a child survives, as in the cases of Melissa Ohden, Gianna Jessen, and Claire Culwell. How can an act that takes the life of an individual person be considered empowering, let alone acceptable?
Pro-choice activists can shout, ‘We won’t go back,’ but lets take a hard look at where we’re at now. Planned Parenthood, an organization founded by racist eugenicists, gets $500 million a year from the government and has 79 percent of its surgical facilities located within walking distance of minority neighborhoods. Young black women such as Cree Erwin and Lakisha Wilson have died at the hands of the abortion industry. Pro-choice feminists tell us the future is female, yet they refuse to talk about the 200 million ‘missing girls’ worldwide who have been aborted simply because they are female. Women trapped in sex trafficking are forced into aborting to keep their traffickers in business, and the abortion industry covers up those crimes. I’ve talked with women who were pressured to abort, had baby body parts left inside them after botched abortions, were denied ultrasounds, and weren’t told of the risks associated with abortion. In contrast to the traumatizing stories I’ve heard, Planned Parenthood’s website states the most common emotion after an abortion is a feeling of relief. Countless post-abortive women who suffer real trauma are told post-abortion stress syndrome doesn’t exist. Is this the progress we boast of?
Women deserve better than abortion on demand. Norma McCorvey (‘Roe’ of Roe v. Wade) and Sandra Cano (‘Doe’ of Doe v. Bolton) died still trying to reverse the abortion cases that bore their names. They fought a good fight, and the baton has been passed to us. Will we take it?
____________
# Isostructural LiMS2, M = Al, Ga and In, Pna2_1 (No. 33) (calculated, from a machine-learned potential, ±0.7 kcal/mol per atom)

compound  a (Å)  b (Å)  c (Å)  M–S distance (Å)  formation energy (kcal/mol)
LiAlS2    6.460  7.808  6.168  2.24              −141
LiGaS2    6.496  7.804  6.203  2.27              −114
LiInS2    6.864  8.013  6.458  2.45              −105

---

# Isostructural LiA2Sn, A = Ni, Pd and Pt, Fm-3m (No. 225) (±0.05 eV/atom)

- LiNi2Sn: a 5.948 Å, formation energy -0.315 eV/atom
- LiPd2Sn: a 6.227 Å, formation energy -0.701 eV/atom
- LiPt2Sn: a 6.240 Å, formation energy -0.569 eV/atom

---

# Isostructural LiAO2, A = Gd, Dy, Ho, Er and Tm, P2_1/c (No. 14) (±0.03 eV/atom)

compound: LiGdO2, LiDyO2, LiHoO2, LiErO2, LiTmO2
a (Å): 6.334, 6.195, 6.142, 6.093, 6.019
b (Å): 6.082, 6.097, 6.103, 6.102, 6.117
c (Å): 6.474, 6.305, 6.238, 6.183, 6.091
β (°): 120.4, 119.6, 119.3, 119.0, 118.4
volume per formula unit (Å³): 53.8, 51.8, 51.0, 50.3, 49.3
formation energy (eV/atom): -3.135, -3.196, -3.224, -3.245, -3.253
____________
Will we direct pregnant women to Federally Qualified Health Centers in our areas? Will we support pregnancy care centers and maternity homes? Will we make our colleges to be welcoming places for pregnant students? Will we support programs like WIC and Healthy Head Start or work for better access to affordable day care and prenatal care in our communities? Will we stand against pregnancy discrimination on behalf of working moms? Will we show the world it’s possible to love them both and be pro-woman and pro-life?
I am doing my best to give hope and help to women and families. Together, we can show the world what true empowerment looks like.